Write out the line further on that has "### TbRe2".

____________
# Crystal structures of Pm3Sc (calculated, ±3 kJ/mol)

1) I4/mmm, 121.8 Å³ per formula unit, energy above the lowest 5.1 kJ/mol; a = 4.978 Å, c = 9.832 Å
   Pm (0.500, 0.000, 0.750): 4 Sc at 3.50 Å, 10 Pm at 3.50–4.92 Å
   Pm (0.500, 0.500, 0.000): 8 Pm at 3.50 Å, 4 Sc at 3.52 Å
   Sc (0.500, 0.500, 0.500): 12 Pm at 3.50–3.52 Å

2) P6_3/mmc, 123.4 Å³ per formula unit, energy above the lowest 0.0 kJ/mol; a = 7.094 Å, c = 5.663 Å
   Pm (0.170, 0.341, 0.250): 4 Sc at 3.47–3.55 Å, 12 Pm at 3.47–4.94 Å
   Sc (0.667, 0.333, 0.250): 12 Pm at 3.47–3.55 Å


Relaxed crystal structure (calculated, from a machine-learned potential, ±0.05 eV per atom)

### TbRe2
Space group P6_3/mmc (No. 194), 12 atoms in the conventional cell
Cell: a = 5.396 Å, c = 8.796 Å
Tb ×4; neighbours 12 Re at 3.14–3.16 Å, 4 Tb at 3.30 Å
Re ×2; neighbours 6 Re at 2.72 Å, 6 Tb at 3.16 Å
Re ×6; neighbours 6 Re at 2.64–2.76 Å, 6 Tb at 3.14–3.16 Å
Volume 55.5 Å³ per formula unit, formation energy -0.51 eV per formula unit


Relaxed crystal structures (±1.2 kcal/mol per atom)

Na2YGaSiS2O12
Space group P1 (No. 1), 114 atoms in the conventional cell
Cell: a = 8.704 Å, b = 8.761 Å, c = 22.206 Å, α = 90.29 °, β = 90.86 °, γ = 119.35 °
Na: neighbours 5 to 8 O at 2.24–3.04 Å
Y: neighbours 6 to 8 O at 2.10–3.13 Å
Ga: neighbours 5 to 6 O at 1.78–2.34 Å
Si: neighbours 4 O at 1.60–1.66 Å
S: neighbours 4 O at 1.43–1.52 Å
O: neighbours 0 to 1 S at 1.43–1.52 Å, 0 to 1 Ga at 1.78–2.34 Å, 0 to 3 Na at 2.24–3.04 Å, 0 to 2 Y at 2.10–3.13 Å, 0 to 1 Si at 1.60–1.66 Å
Volume 246.0 Å³ per formula unit, formation energy -1042 kcal/mol

Al3FeBSiO9
Space group Pnma (No. 62), 60 atoms in the conventional cell
Cell: a = 11.064 Å, b = 5.752 Å, c = 10.323 Å
Al ×4 at 0.5521 0.2500 0.7734; neighbours 5 O at 1.79–1.92 Å
Al ×4 at 0.5000 0.0000 0.0000; neighbours 6 O at 1.86–1.98 Å
Al ×4 at 0.5000 0.0000 0.5000; neighbours 6 O at 1.88–1.91 Å
Fe ×4 at 0.7814 0.2500 0.9058; neighbours 5 O at 1.96–2.22 Å
Si ×4 at 0.7368 0.2500 0.5647; neighbours 4 O at 1.62–1.65 Å
B ×4 at 0.5002 0.2500 0.2489; neighbours 3 O at 1.34–1.37 Å
O ×8 at 0.5015 0.0449 0.1807; neighbours 1 B at 1.37 Å, 2 Al at 1.86–1.88 Å
O ×8 at 0.6696 0.0246 0.5053; neighbours 1 Si at 1.62 Å, 1 Al at 1.88 Å, 1 Fe at 1.96 Å
O ×4 at 0.5970 0.2500 0.9530; neighbours 3 Al at 1.86–1.92 Å, 1 Fe at 2.10 Å
O ×4 at 0.7090 0.2500 0.7219; neighbours 1 Si at 1.65 Å, 1 Al at 1.82 Å, 1 Fe at 2.06 Å
O ×4 at 0.8789 0.2500 0.5252; neighbours 1 Si at 1.62 Å, 2 Al at 1.98 Å
O ×4 at 0.9809 0.2500 0.8826; neighbours 3 Al at 1.79–1.89 Å, 1 Fe at 2.22 Å
O ×4 at 0.9949 0.2500 0.1211; neighbours 1 B at 1.34 Å, 2 Al at 1.91 Å
Volume 164.2 Å³ per formula unit, formation energy -1055 kcal/mol

CsW3Br7
Space group P-31c (No. 163), 44 atoms in the conventional cell
Cell: a = 10.128 Å, c = 14.972 Å
Cs ×2 at 0.0000 0.0000 0.5000; neighbours 12 Br at 3.58–4.41 Å
Cs ×2 at 0.3333 0.6667 0.7500; neighbours 14 Br at 3.76–4.30 Å
W ×12 at 0.6654 0.1824 0.6786; neighbours 5 Br at 2.59–2.64 Å, 4 W at 2.61–2.64 Å
Br ×12 at 0.6718 0.0365 0.8233; neighbours 3 W at 2.62–2.64 Å, 2 Cs at 3.76–4.41 Å
Br ×4 at 0.6667 0.3333 0.5374; neighbours 3 W at 2.60 Å, 1 Cs at 4.30 Å
Br ×12 at 0.3088 0.3480 0.5847; neighbours 1 W at 2.59 Å, 2 Cs at 3.58–3.97 Å
Volume 332.5 Å³ per formula unit, formation energy -209 kcal/mol
Same arrangement of atoms: CsW3Cl7

SrSi2
Space group I4_1/amd (No. 141), 12 atoms in the conventional cell, origin choice 2
Cell: a = 4.414 Å, c = 13.764 Å
____________

### TbRe2